The English Teacher’s Role in EMI
When I applied to be an English Language Fellow, I thought I would be teaching English students or training language teachers. However, due to the explosion of bilingual education in Mexico, I’ve spent the majority of my time doing something I never thought I would do – training university science, technology, engineering and mathematics (STEM) professors.
I became an English Language Fellow in June 2018 and was placed at a small technological university on the outskirts of Tijuana, Mexico. These small public universities in Mexico typically offer two and four-year programs to a majority of students who are typically the first in their families to attend a university. Many of the students at Universidad Tecnologico de Tijuana (UTT) are studying STEM and after graduation, will work for international companies that manufacture things like cars and electronics in Tijuana. UTT has recently become a BIS (bilingual, international, sustainable) school which means that for certain majors, students take a foundation English course their first quarter, for several hours a day, and then take content and English language courses for several semesters gradually moving to all content courses being taught in English.
My job as an English Language Fellow was to help content instructors (such as accounting, engineering, and math teachers) with the transition from teaching their courses in Spanish to English. Most had never taught in English before and some did not have the language skills to do so. Faced with this enormous task, I had to figure out how I could best support these teachers. This led me to learn about English as a Medium of Instruction (EMI).
EMI is a relatively new concept that is growing in Latin America. Unlike CLIL which is content and [any target] language being taught together, EMI means teaching content courses in English to students who already have a high enough level in the language to deal with the content being taught, or at least that is the assumption. In my experience, that isn’t always the case. EMI is attractive to both universities and students for reasons related to globalization, internationalization, future job prospects, and so on and I think it can be done successfully if both universities and students are aware that students (and teachers) need to be proficient in English before embarking on these courses. There should also be academic English support for students outside of their classes as well as support for teachers who are teaching in their L2 (or L3, L4, etc.).
When I began my fellowship at UTT, I used a needs analysis to better help me understand how to support the instructors who were teaching in English or would be expected to do so shortly. I gathered information from content instructors through anonymous online questionnaires, post-workshop surveys, and informal conversations with content teachers, English teachers, and students. In my context, I found that teachers would benefit from 1) academic English for teaching purposes, 2) a brief introduction to SLA and 3) pedagogical skills.

I began giving bi-weekly workshops that teachers could voluntarily sign up for. The workshops were practical in nature and meant to give teachers ideas that they could immediately implement in their courses. Some popular workshops were 1) Jigsaw Activities for the Classroom, 2) Collaborative Higher-Order Thinking Skill Activities, 3) Giving Good Instructions, and 4) Introduction to Scaffolding.

## Crystal structures (computed, from a machine-learned potential, ±0.05 eV/atom)

Al4B6O15
Space group R3 (No. 146), 75 atoms in the conventional cell
Cell: a = 11.393 Å, c = 6.460 Å
Al ×9 at 0.4099 0.3092 0.3934; neighbours 6 O at 1.83–1.92 Å
Al ×3 at 0.6667 0.3333 0.3357; neighbours 6 O at 1.84–1.93 Å
B ×9 at 0.2914 0.8099 0.9827; neighbours 3 O at 1.37–1.39 Å
B ×9 at 0.5312 0.3946 0.9935; neighbours 3 O at 1.35–1.39 Å
O ×9 at 0.2901 0.1586 0.2354; neighbours 1 B at 1.37 Å, 2 Al at 1.87–1.92 Å
O ×9 at 0.5313 0.1714 0.8614; neighbours 2 B at 1.39 Å
O ×9 at 0.0969 0.9419 0.1826; neighbours 1 B at 1.38 Å, 2 Al at 1.90–1.93 Å
O ×9 at 0.2959 0.5116 0.5286; neighbours 1 B at 1.37 Å, 2 Al at 1.84–1.88 Å
O ×9 at 0.4034 0.3507 0.9277; neighbours 1 B at 1.35 Å, 2 Al at 1.83–1.89 Å
Volume 242.1 Å³ per formula unit, formation energy -3.029 eV/atom

---

PdAg
Space group P-6m2 (No. 187), 2 atoms in the conventional cell
Cell: a = 2.784 Å, c = 4.615 Å
Ag ×1 at 0.6667 0.3333 0.0000; neighbours 6 Ag at 2.78 Å, 6 Pd at 2.81 Å
Pd ×1 at 0.3333 0.6667 0.5000; neighbours 6 Pd at 2.78 Å, 6 Ag at 2.81 Å
Volume 31.0 Å³ per formula unit, formation energy -0.050 eV/atom


## Crystal structure (±5 kJ/mol per atom)

Zr2Al4C5
Space group R-3m (No. 166), 33 atoms in the conventional cell
Cell: a = 3.334 Å, c = 40.886 Å
Zr ×6 at 0.6667 0.3333 0.4669; neighbours 6 C at 2.35 Å, 3 Al at 2.99 Å, 9 Zr at 3.32 Å
Al ×6 at 0.3333 0.6667 0.3558; neighbours 4 C at 1.95–2.16 Å, 6 Al at 2.66–2.96 Å
Al ×6 at 0.0000 0.0000 0.5891; neighbours 4 C at 1.92–2.13 Å, 3 Al at 2.96 Å, 3 Zr at 2.99 Å
C ×6 at 0.3333 0.6667 0.4334; neighbours 3 Al at 2.13 Å, 3 Zr at 2.36 Å
C ×6 at 0.0000 0.0000 0.6362; neighbours 5 Al at 1.92–2.16 Å
C ×3 at 0.0000 0.0000 0.5000; neighbours 6 Zr at 2.35 Å
Volume 131.2 Å³ per formula unit, formation energy -576 kJ/mol

-----

# Relaxed crystal structure (computed, from a machine-learned potential, ±0.03 eV per atom)

Tb3Sc2S7
Space group C2/m (No. 12), 24 atoms in the conventional cell
Cell: a = 12.335 Å, b = 3.735 Å, c = 11.316 Å, β = 105.37 °
Tb ×4 at 0.1951 0.5000 0.2974
Tb ×2 at 0.5000 0.5000 0.5000
Sc ×4 at 0.3879 0.5000 0.0705
S ×4 at 0.2354 0.5000 0.8624
S ×4 at 0.3371 0.0000 0.4463
S ×4 at 0.0309 0.0000 0.2753
S ×2 at 0.0000 0.5000 0.0000
Volume 251.3 Å³ per formula unit, formation energy -27.88 eV per formula unit

---

# Relaxed crystal structures (±5 kJ/mol per atom)

### FeCo2Ga
Space group Fm-3m (No. 225), 16 atoms in the conventional cell
Cell: a = 5.698 Å
Ga ×4 at 0.0000 0.0000 0.5000
Fe ×4 at 0.0000 0.5000 0.5000
Co ×8 at 0.2500 0.2500 0.7500
Volume 46.3 Å³ per formula unit, formation energy -106 kJ/mol

### Sb11F43
Space group P2_1/c (No. 14), 108 atoms in the conventional cell
Cell: a = 11.555 Å, b = 8.856 Å, c = 16.565 Å, β = 107.15 °
Sb ×4 at 0.4261 0.8260 0.2325
Sb ×4 at 0.1576 0.7259 0.3455
Sb ×4 at 0.6584 0.9772 0.4656
Sb ×2 at 0.5000 0.5000 0.5000
Sb ×4 at 0.7721 0.7499 0.2488
Sb ×4 at 0.9430 0.2374 0.4235
F ×4 at 0.4755 0.6249 0.2680
F ×4 at 0.5203 0.8839 0.3506
F ×4 at 0.2883 0.7684 0.2901
F ×4 at 0.0926 0.9175 0.3128
F ×4 at 0.7218 0.1435 0.5580
F ×4 at 0.3990 0.6518 0.1003
F ×2 at 0.5000 0.0000 0.5000
F ×4 at 0.5810 0.4618 0.4198
F ×4 at 0.4475 0.2981 0.4948
F ×4 at 0.3574 0.5523 0.4147
F ×4 at 0.6087 0.8261 0.2071
F ×4 at 0.9284 0.6735 0.2974
F ×4 at 0.7566 0.7843 0.3568
F ×4 at 0.8274 0.9462 0.2440
F ×4 at 0.7731 0.7154 0.1382
F ×4 at 0.2961 0.0577 0.2529
F ×4 at 0.0604 0.7456 0.4631
F ×4 at 0.0688 0.0985 0.4561
(end of the data)
Along with workshops, I observed EMI classes where I happily saw several teachers implementing strategies they’d learned in the workshops. Before the observations, I asked them to choose a time for me to observe their class and send me a short lesson plan from a lesson plan template I gave them. This way the teachers were prepared for me to visit their classes, and with the extra step of creating a lesson plan, they would have a well-thought-out and more successful class.
After my observations, I typically gave feedback using the hamburger approach (compliment, something to work on, compliment) and kept my criticism to one detail per observation. I would also email the instructors’ directors with feedback after the instructor and I talked one-on-one. I only gave positive feedback to the directors. I thought this would make teachers more willing for me to observe their classrooms since it’s not regularly done at the institution. The teachers all responded well to the feedback (and especially to my glowing emails to their directors). As an English Language Fellow, I was working with the university, not for the university, so I didn’t feel like it was my role to criticize the teachers to their directors, and besides, most teachers I observed did well.
In the end, I’d like to think that my work at UTT helped the instructors gain more confidence to teach using EMI. The fact that teachers used their free time to come to workshops showed me that they felt I had to offer something of value. I also learned a lot in the process and in order to make my fellowship experience sustainable, I have begun creating a free online EMI training course for instructors in Mexico along with another English Language Fellow in the region, Erica Ellis. This course will hopefully be up and running in the next few months.
Being a Fellow has expanded my knowledge of teaching, teacher training, professional development and has allowed me to grow as a professional. Without leaving a job I enjoyed at Universidad de los Andes in Bogotá, Colombia, I would have never gained the experience (both professional and cultural) and skills I have today.
You can read more about my fellowship here and my thoughts on how to become an English Language Fellow on a blog post I wrote here.

(calculated results from elsewhere)
~~~
Relaxed crystal structures (calculated, machine-learned potential, ±5 kJ/mol per atom)

Ta3Bi
Space group Pm-3m (No. 221), 4 atoms in the conventional cell
Cell: a = 4.232 Å
Ta ×3; neighbours 14 Ta at 2.99–4.23 Å, 4 Bi at 2.99 Å
Bi ×1; neighbours 12 Ta at 2.99 Å
Volume 75.8 Å³ per formula unit, formation energy 83 kJ/mol
Same arrangement of atoms: Gd3Al, Pa3Cd, Pm3Sn, Ce3Pm

Hf2IrNi
Space group Fm-3m (No. 225), 16 atoms in the conventional cell
Cell: a = 6.428 Å
Hf ×8; neighbours 4 Ir at 2.78 Å, 4 Ni at 2.78 Å, 6 Hf at 3.21 Å
Ni ×4; neighbours 8 Hf at 2.78 Å, 6 Ir at 3.21 Å
Ir ×4; neighbours 8 Hf at 2.78 Å, 6 Ni at 3.21 Å
Volume 66.4 Å³ per formula unit, formation energy -277 kJ/mol
Same arrangement of atoms: Rh2CuGe, ScRh2Ga, MnCo2Si, Sc2PdAu

---

Relaxed crystal structure (±0.03 eV/atom)

### Na3FeCAsO7
Space group P2_1/m (No. 11), 26 atoms in the conventional cell
Cell: a = 5.151 Å, b = 6.712 Å, c = 9.078 Å, β = 90.69 °
Na ×2 at 0.7672 0.2500 0.9201
Na ×4 at 0.2478 0.0003 0.7446
Fe ×2 at 0.7810 0.7500 0.6549
As ×2 at 0.6957 0.2500 0.5855
C ×2 at 0.7227 0.7500 0.9439
O ×2 at 0.2907 0.2500 0.9152
O ×2 at 0.9456 0.7500 0.8806
O ×2 at 0.5153 0.7500 0.8635
O ×2 at 0.3700 0.2500 0.5610
O ×2 at 0.1642 0.7500 0.5792
O ×4 at 0.7771 0.0529 0.6921
Volume 156.9 Å³ per formula unit, formation energy -1.870 eV/atom

-----

# Relaxed crystal structure (computed, machine-learned potential, ±5 kJ/mol per atom)

### Pr3Ni
Space group Pnma (No. 62), 16 atoms in the conventional cell
Cell: a = 7.030 Å, b = 9.905 Å, c = 6.393 Å
Pr ×8 at 0.6755 0.0646 0.8277; neighbours 3 Ni at 2.83–3.50 Å, 12 Pr at 3.55–5.03 Å
Pr ×4 at 0.5327 0.2500 0.3560; neighbours 3 Ni at 2.83–3.82 Å, 12 Pr at 3.64–3.97 Å
Ni ×4 at 0.8848 0.2500 0.5694; neighbours 9 Pr at 2.83–3.82 Å
Volume 111.3 Å³ per formula unit, formation energy -70 kJ/mol

-----

# QMn2Si2 (I4/mmm), Q = La, Ce, Pr, Nd, Sm, Gd, Tb, Dy, Ho, Er, Tm, Yb and Lu (computed, ±1.2 kcal/mol per atom)

| compound | a (Å) | c (Å) | volume per formula unit (Å³) | Q–Si distance (Å) | formation energy (kcal/mol) |
| --- | --- | --- | --- | --- | --- |
| LaMn2Si2 | 4.123 | 10.587 | 90.0 | 3.17 | -68 |
| CeMn2Si2 | 3.967 | 10.476 | 82.4 | 3.07 | -74 |
| PrMn2Si2 | 3.982 | 10.525 | 83.4 | 3.09 | -72 |
| NdMn2Si2 | 3.963 | 10.520 | 82.6 | 3.07 | -73 |
| SmMn2Si2 | 3.936 | 10.483 | 81.2 | 3.05 | -74 |
| GdMn2Si2 | 3.918 | 10.446 | 80.2 | 3.03 | -75 |
| TbMn2Si2 | 3.900 | 10.422 | 79.3 | 3.02 | -76 |
| DyMn2Si2 | 3.892 | 10.403 | 78.8 | 3.01 | -76 |
| HoMn2Si2 | 3.882 | 10.399 | 78.3 | 3.00 | -75 |
| ErMn2Si2 | 3.871 | 10.383 | 77.8 | 2.99 | -75 |
| TmMn2Si2 | 3.864 | 10.366 | 77.4 | 2.98 | -74 |
| YbMn2Si2 | 3.871 | 10.382 | 77.8 | 2.99 | -58 |
| LuMn2Si2 | 3.848 | 10.333 | 76.5 | 2.97 | -74 |

* * *

# QMn2Si2 (I4/mmm), Q = Th, U, Np and Pu (±1.5 kcal/mol per atom)

| compound | a (Å) | c (Å) | volume per formula unit (Å³) | Q–Si distance (Å) | formation energy (kcal/mol) |
| --- | --- | --- | --- | --- | --- |
| ThMn2Si2 | 3.983 | 10.486 | 83.2 | 3.08 | -76 |
| UMn2Si2 | 3.888 | 10.306 | 77.9 | 3.00 | -60 |
| NpMn2Si2 | 3.892 | 10.400 | 78.8 | 3.00 | -59 |
| PuMn2Si2 | 3.894 | 10.467 | 79.3 | 3.01 | -65 |

* * *

# TMo2SbO9 (C2/c), T = Gd, Tb, Dy, Ho, Er and Tm (±0.03 eV/atom)

| compound | a (Å) | b (Å) | c (Å) | β (°) | T–O distance (Å) | formation energy (eV/atom) |
| --- | --- | --- | --- | --- | --- | --- |
| GdMo2SbO9 | 12.919 | 14.151 | 10.735 | 123.8 | 2.33 | -2.311 |
~~~
Author’s Biography: Katrina Schmidt graduated from the New School’s MA TESOL program in 2012 and has been an English language teacher for over ten years in New Orleans, Louisiana, Colombia, and Mexico. She is interested in social justice, professional development for teachers, CALL, and academic writing.